Julian Mann on reluctant churchwardens
[simulation data, not part of this piece]
Calculated isomers of C11H19NO3 (isolated molecules, 298.15 K, ±3 kJ/mol):

isomer	ΔH relative to the lowest isomer listed (kJ/mol)
C=CCNC(=O)[C@H](CC(=O)O)C(C)(C)C	0
COC(=O)[C@H]1CC[C@H](C(C)=O)[C@@H](CN)C1	19
CC(=O)[C@H]1CC[C@H](C(=O)O)C[C@@H]1N(C)C	28


Calculated positions (pm) and forces (nN, ±0.014), distorted molecules. Atoms in the order of the SMILES, hydrogens last

**O=C1OC[C@H](c2ccc(Cl)cc2)[C@@H]1[SiH3]**

Energy above the relaxed shape: 100 zJ

O1: at (86.3, -136.8, 313.6); force (-5.476, -0.030, -7.190)
C2: at (8.6, -144.1, 207.4); force (9.121, 0.532, 12.345)
O3: at (18.9, -249.4, 132.3); force (-1.057, -0.706, -1.938)
C4: at (-79.2, -233.1, 28.8); force (-0.520, -0.509, -1.237)
C5: at (-109.4, -83.0, 22.0); force (-0.521, 0.116, -0.658)
C6: at (-20.4, -8.0, -74.1); force (0.071, -0.027, -0.008)
C7: at (115.3, -38.3, -88.2); force (-0.031, 0.040, -0.055)
C8: at (196.4, 35.7, -173.4); force (-0.040, -0.051, 0.053)
C9: at (141.4, 141.0, -245.2); force (-0.013, 0.014, -0.015)
Cl10: at (241.9, 233.1, -351.8); force (-0.008, -0.006, 0.014)
C11: at (6.9, 173.1, -233.3); force (0.035, -0.008, 0.001)
C12: at (-72.8, 98.1, -147.6); force (-0.023, 0.046, -0.028)
C13: at (-86.3, -42.6, 169.0); force (-1.682, 0.729, -1.391)
Si14: at (-35.0, 134.8, 208.3); force (0.320, 0.000, 0.272)
H15: at (-168.0, -290.3, 56.1); force (0.047, -0.015, 0.022)
H16: at (-36.9, -273.0, -63.0); force (-0.068, -0.003, -0.012)
H17: at (-213.1, -66.8, -6.9); force (0.008, -0.043, -0.075)
H18: at (158.9, -120.0, -32.3); force (0.047, -0.002, 0.017)
H19: at (301.2, 12.2, -184.0); force (0.008, -0.004, 0.002)
H20: at (-34.2, 254.9, -290.5); force (-0.002, -0.013, 0.014)
H21: at (-177.7, 123.0, -138.1); force (-0.019, 0.008, 0.004)
H22: at (-177.2, -62.7, 226.8); force (-0.080, 0.050, -0.029)
H23: at (101.3, 161.8, 159.7); force (-0.044, -0.023, -0.029)
H24: at (-130.6, 225.4, 141.4); force (-0.038, -0.095, -0.038)
H25: at (-43.3, 154.5, 353.9); force (-0.035, -0.001, -0.040)

**C[S@](=O)/C=C/C(=O)Cc1ccc(N)cc1**

Energy above the relaxed shape: 1583 zJ

C1: at (39.5, -7.7, -429.9); force (1.073, -7.727, -2.851)
S2: at (-48.1, -164.6, -360.7); force (-3.150, 5.189, -1.108)
O3: at (-178.5, -107.1, -307.1); force (2.488, -2.155, -0.138)
C4: at (71.1, -184.7, -240.5); force (1.318, -0.772, 10.711)
C5: at (29.9, -177.7, -85.1); force (2.467, -1.126, -17.385)
C6: at (99.9, -213.2, 22.1); force (15.808, 1.600, -0.351)
O7: at (235.4, -224.6, 9.7); force (-7.783, -0.832, 0.128)
C8: at (56.1, -182.8, 152.0); force (-0.475, -14.180, 4.272)
C9: at (20.2, -60.6, 188.6); force (-11.047, 19.731, 0.374)
C10: at (-132.6, -21.2, 180.2); force (13.620, 13.400, 4.002)
C11: at (-166.0, 132.9, 196.7); force (2.424, -11.020, -0.109)
C12: at (-59.9, 213.7, 217.2); force (-11.223, 12.562, -0.543)
N13: at (-88.9, 359.8, 216.0); force (-14.514, -21.494, 4.406)
C14: at (64.1, 189.3, 207.1); force (4.406, -0.384, 0.411)
C15: at (97.4, 68.5, 187.6); force (9.004, -16.402, -0.730)
H16: at (48.9, 59.9, -357.6); force (1.505, 3.370, 5.766)
H17: at (-17.9, 45.0, -500.2); force (-1.392, -0.491, -2.660)
H18: at (132.0, -60.8, -463.5); force (-0.790, 2.227, -0.197)
H19: at (173.6, -213.4, -269.5); force (-1.022, 0.227, 0.016)
H20: at (-64.6, -155.7, -105.5); force (-7.132, 1.705, 1.927)
H21: at (133.4, -224.1, 219.9); force (-0.482, -0.042, -0.409)
H22: at (-36.3, -252.7, 163.9); force (1.923, 1.406, 0.477)
H23: at (-192.5, -91.1, 157.1); force (-7.767, -7.697, -2.251)
The piece goes on here.
Dear Archdeacon,
I agree that it is regrettable that there were no nominations for the post of churchwarden at our recent annual Vestry meeting of parishioners.
According to the Handbook for Churchwardens & Parochial Church Councils, Mowbray, 2001: ‘The office of churchwarden is a venerable one, which had already emerged into legal recognition by the thirteenth century…[churchwardens] had in fact a twofold significance: they were both guardians of the parochial morals and trustees of the church’s goods.’
I believe this is the first time in the history of Booty Bridge Parish Church that this venerable office has not been filled.
As we have previously discussed, we are one of the 82 parishes out of 175 in the diocese with fewer than 50 adults on a normal Sunday. Our numbers fell in the late 1980s, with the children situation becoming serious by the end of the 1990s – there were no children in the parish church on Christmas Day in 1999. Even Oliver Cromwell didn’t manage
that! I suppose the chickens are coming home to roost in the Noughties. Church decline takes time to show through: so does church recovery.
If your annual Visitation at the cathedral is anything to go by, the age profile of the average churchwarden is 50-65, in this diocese at least. We have some folk in their 50s and 60s in our regular congregation, but they are fewer than those who are 70-plus. Those 50-65-year-olds we do have are heavily committed with looking after grandchildren while their daughters go to work. We have a smattering of folk in their 30s and early 40s who could potentially fulfil the role. To be honest, in a small church I wouldn’t be asking them to do much – just to front it up.
Why aren’t they coming forward? Low volunteerism in the culture has something to do with it. Folk these days are less likely to do owt for nowt. People are probably less committed to public service than previous generations. The role of churchwarden itself has less social status
than it used to.
But I wonder whether there is also another factor: what we are asking people to call themselves. I am a family man in my early 40s. I would like to think that, had I stayed in my previous calling as a journalist with my existing family responsibilities, I would be willing to take on the role in the circumstances our church faces.
Unrelated to the article above, calculated results:
**Computed conformers (gas phase, atoms numbered as in the SMILES, hydrogens last, machine-learned potential, ±0.004 eV)**

C[C@H](c1ccccc1)C1([C@@H](NN)C(=O)c2nnno2)CCC1:

conformer	shape	energy above the lowest (eV)
1	C1-C2-C3-C4 -62°; C1-C2-C9-C10 176°; C2-C9-C10-N11 56°; C9-C10-N11-N12 -179°; C10-N11-N12-H34 148°	0.000
2	C1-C2-C3-C4 122°; C1-C2-C9-C10 179°; C2-C9-C10-N11 57°; C9-C10-N11-N12 -180°; C10-N11-N12-H34 149°	0.000
3	C1-C2-C3-C4 -80°; C1-C2-C9-C10 -175°; C2-C9-C10-N11 175°; C9-C10-N11-N12 -178°; C10-N11-N12-H34 148°	0.036
4	C1-C2-C3-C4 -40°; C1-C2-C9-C10 -62°; C2-C9-C10-N11 170°; C9-C10-N11-N12 176°; C10-N11-N12-H34 -94°	0.058
5	C1-C2-C3-C4 -30°; C1-C2-C9-C10 75°; C2-C9-C10-N11 91°; C9-C10-N11-N12 -163°; C10-N11-N12-H34 92°	0.163

N[C@H]1CCC[C@H](NC[C@]23CCN[C@@H]2COCC3)C1:

conformer	shape	energy above the lowest (eV)
1	H19-N1-C2-C3 -59°; C5-C6-N7-C8 69°; C6-N7-C8-C9 171°; N7-C8-C9-C10 46°; N1 on C2 equatorial; N7 on C6 axial; C8 on C9 axial; C10 on C9 equatorial; N12 on C13 equatorial; hydrogen bond N7-H···N12 2.11 Å	0.000
2	H19-N1-C2-C3 178°; C5-C6-N7-C8 161°; C6-N7-C8-C9 169°; N7-C8-C9-C10 163°; N1 on C2 equatorial; N7 on C6 axial; C8 on C9 axial; C10 on C9 equatorial; N12 on C13 equatorial	0.166
3	H19-N1-C2-C3 57°; C5-C6-N7-C8 168°; C6-N7-C8-C9 -179°; N7-C8-C9-C10 -60°	0.212
4	H19-N1-C2-C3 179°; C5-C6-N7-C8 66°; C6-N7-C8-C9 178°; N7-C8-C9-C10 -59°	0.253

N[C@H]1CCC[C@H](NC[C@@]23CCN[C@H]2COCC3)C1:

conformer	shape	energy above the lowest (eV)
1	H19-N1-C2-C3 -59°; C5-C6-N7-C8 79°; C6-N7-C8-C9 -170°; N7-C8-C9-C10 69°; N1 on C2 equatorial; N7 on C6 axial; C8 on C9 axial; C10 on C9 equatorial; N12 on C13 equatorial	0.000
2	H19-N1-C2-C3 180°; C5-C6-N7-C8 66°; C6-N7-C8-C9 175°; N7-C8-C9-C10 74°; N1 on C2 axial; N7 on C6 equatorial; C8 on C9 axial; C10 on C9 equatorial; N12 on C13 equatorial	0.035
3	H19-N1-C2-C3 -66°; C5-C6-N7-C8 163°; C6-N7-C8-C9 -177°; N7-C8-C9-C10 77°; N1 on C2 axial; N7 on C6 equatorial; C8 on C9 axial; C10 on C9 equatorial; N12 on C13 equatorial	0.066
4	H19-N1-C2-C3 -59°; C5-C6-N7-C8 64°; C6-N7-C8-C9 172°; N7-C8-C9-C10 76°; N1 on C2 axial; N7 on C6 equatorial; C8 on C9 axial; C10 on C9 equatorial; N12 on C13 equatorial	0.121
5	H19-N1-C2-C3 -65°; C5-C6-N7-C8 168°; C6-N7-C8-C9 -173°; N7-C8-C9-C10 -48°; hydrogen bond N7-H···N12 2.15 Å	0.135

CC(=O)O[C@H](CC=O)B(O)O:

conformer	shape	energy above the lowest (eV)
1	C1-C2-O4-C5 -179°; C2-O4-C5-C6 -78°; O4-C5-C6-C7 -70°; C5-C6-C7-O8 -10°; O4-C5-B9-O10 173°	0.000
2	C1-C2-O4-C5 171°; C2-O4-C5-C6 -149°; O4-C5-C6-C7 68°; C5-C6-C7-O8 7°; O4-C5-B9-O10 5°	0.123
3	C1-C2-O4-C5 -178°; C2-O4-C5-C6 173°; O4-C5-C6-C7 -55°; C5-C6-C7-O8 142°; O4-C5-B9-O10 47°	0.184
4	C1-C2-O4-C5 177°; C2-O4-C5-C6 -156°; O4-C5-C6-C7 59°; C5-C6-C7-O8 -136°; O4-C5-B9-O10 117°; hydrogen bond O11-H···O3 1.94 Å	0.223
5	C1-C2-O4-C5 177°; C2-O4-C5-C6 166°; O4-C5-C6-C7 68°; C5-C6-C7-O8 12°; O4-C5-B9-O10 -141°	0.231

O/C(=C/c1ccncc1)CC(F)(F)F:

conformer	shape	energy above the lowest (eV)
1	H15-O1-C2-C3 6°; C2-C3-C4-C5 -138°; O1-C2-C10-C11 72°; C2-C10-C11-F12 175°	0.000
2	H15-O1-C2-C3 -164°; C2-C3-C4-C5 -45°; O1-C2-C10-C11 -69°; C2-C10-C11-F12 61°	0.013
3	H15-O1-C2-C3 -164°; C2-C3-C4-C5 48°; O1-C2-C10-C11 -58°; C2-C10-C11-F12 -176°	0.050
4	H15-O1-C2-C3 0°; C2-C3-C4-C5 -128°; O1-C2-C10-C11 -74°; C2-C10-C11-F12 -177°	0.055

O/C(=C\c1ccncc1)CC(F)(F)F:

conformer	shape	energy above the lowest (eV)
1	H15-O1-C2-C3 -8°; C2-C3-C4-C5 -41°; O1-C2-C10-C11 -83°; C2-C10-C11-F12 -63°	0.000
(end of the data)
I’d like to think I would volunteer. But I would certainly not look forward to the following conversation: ‘I hear you’ve gone and volunteered to be warden down ‘t’ church. When did you start t’ get this obsession with flower arranging? It must be all them dodgy vicars you’re mixing with…’
-- simulation data --
## Heats of reaction (computed, gas phase, 298.15 K, machine-learned potential, ±0.8 kcal/mol)

reaction: type; ΔH (kcal/mol); Gibbs energy of reaction (kcal/mol)
- NC(=O)c1ccc2c(C=O)c[nH]c2c1 = N#Cc1ccc2c(C=O)c[nH]c2c1 + water, O: reverse of the addition of water to the C≡N bond; 18.1; 6.7
- N#Cc1ccc2c(C(O)C#N)c[nH]c2c1 = N#Cc1ccc2c(C=O)c[nH]c2c1 + hydrogen cyanide, C#N: reverse of the addition of hydrogen cyanide to the carbonyl group; 6.6; -4.1
- formaldehyde, C=O + Cc1c[nH]c2cc(C#N)ccc12 = N#Cc1ccc2c(C=O)c[nH]c2c1 + methane, C: reverse of the exchange of groups with methane; -13.5; -11.7
- COC(O)c1c[nH]c2cc(C#N)ccc12 = N#Cc1ccc2c(C=O)c[nH]c2c1 + methanol, CO: reverse of the addition of methanol to the carbonyl group; 7.8; -4.8
- N#Cc1ccc2c(CN)c(Cl)[nH]c2c1 + hydrogen chloride, Cl = N#Cc1ccc2c(CN)c[nH]c2c1 + chlorine, ClCl: reverse of the chlorination of the aromatic ring; 27.8; 27.5
- hydrogen cyanide, C#N + Cc1ccc2c(CN)c[nH]c2c1 = N#Cc1ccc2c(CN)c[nH]c2c1 + methane, C: reverse of the exchange of groups with methane; -10.8; -9.6
- NCc1c[nH]c2cc(C(N)=O)ccc12 = N#Cc1ccc2c(CN)c[nH]c2c1 + water, O: reverse of the addition of water to the C≡N bond; 17.0; 5.7
- N#Cc1ccc2c(CN)c([N+](=O)[O-])[nH]c2c1 + water, O = N#Cc1ccc2c(CN)c[nH]c2c1 + nitric acid, O[N+](=O)[O-]: reverse of the nitration of the aromatic ring with nitric acid; 28.5; 26.7
- N#Cc1ccc2c(CO)c([N+](=O)[O-])[nH]c2c1 + water, O = N#Cc1ccc2c(CO)c[nH]c2c1 + nitric acid, O[N+](=O)[O-]: reverse of the nitration of the aromatic ring with nitric acid; 28.4; 26.3
- N#Cc1cc2[nH]cc(CO)c2cc1Cl + hydrogen chloride, Cl = N#Cc1ccc2c(CO)c[nH]c2c1 + chlorine, ClCl: reverse of the chlorination of the aromatic ring; 26.9; 26.3
- N#Cc1ccc2c(CO)c(Cl)[nH]c2c1 + hydrogen chloride, Cl = N#Cc1ccc2c(CO)c[nH]c2c1 + chlorine, ClCl: reverse of the chlorination of the aromatic ring; 27.4; 27.1
- N#Cc1ccc2c(C(O)Cl)c[nH]c2c1 + hydrogen chloride, Cl = N#Cc1ccc2c(CO)c[nH]c2c1 + chlorine, ClCl: reverse of the chlorination of a saturated carbon; 32.4; 31.5
- N#Cc1ccc2c(C(Cl)c3ccccc3)c[nH]c2c1 + hydrogen chloride, Cl = N#Cc1ccc2c(Cc3ccccc3)c[nH]c2c1 + chlorine, ClCl: reverse of the chlorination of a saturated carbon; 27.8; 26.9
- Cc1c[nH]c2cc(C#N)ccc12 + toluene, Cc1ccccc1 = N#Cc1ccc2c(Cc3ccccc3)c[nH]c2c1 + methane, C: reverse of the exchange of groups with methane; -3.1; 0.5
- N#Cc1cc(Cl)c2c(Cc3ccccc3)c[nH]c2c1 + hydrogen chloride, Cl = N#Cc1ccc2c(Cc3ccccc3)c[nH]c2c1 + chlorine, ClCl: reverse of the chlorination of the aromatic ring; 28.4; 27.7
- N#Cc1cc([N+](=O)[O-])c2c(Cc3ccccc3)c[nH]c2c1 + water, O = N#Cc1ccc2c(Cc3ccccc3)c[nH]c2c1 + nitric acid, O[N+](=O)[O-]: reverse of the nitration of the aromatic ring with nitric acid; 26.4; 24.2


# Reaction energies (computed, gas phase, 298.15 K, ±2 to 4 kJ/mol)

reaction: reaction enthalpy (kJ/mol)
- COC(=O)c1nc(N)n(C(=O)OC)n1 + water, O → methanol, CO + COC(=O)n1nc(C(=O)O)nc1N: 17.4
- 2-fluorofuran, Fc1ccco1 + chlorine, ClCl → Fc1ccc(Cl)o1 + hydrogen chloride, Cl: -106.2
- O=C(CC1CCC1)c1ccc(Cl)cc1 + hydrogen, [H][H] → OC(CC1CCC1)c1ccc(Cl)cc1: -52.7
- CC(=O)c1cccc(NCc2ccccc2)c1 + nitric acid, O[N+](=O)[O-] → CC(=O)c1cccc(NCc2cccc([N+](=O)[O-])c2)c1 + water, O: -127.8
- COc1cccc(NCBr)c1 + nitric acid, O[N+](=O)[O-] → COc1cccc(NCBr)c1[N+](=O)[O-] + water, O: -106.2
- Fc1cc([SiH3])on1 + nitric acid, O[N+](=O)[O-] → O=[N+]([O-])c1c(F)noc1[SiH3] + water, O: -92.0
- CC(C)c1ccc2ccc(C3CC3)nc2c1 + methane, C → ethane, CC + CCc1ccc2ccc(C3CC3)nc2c1: 16.4
The page goes on here.
For Generation Xers living in an age in which the network is eclipsing the institution, ‘church rep’ might be liveable with, but probably no longer ‘churchwarden. Isn’t this something you can look at in the higher councils for the sake of our Lord Christ’s mission?
Yours sincerely…